Relaxed crystal structures (computed, from a machine-learned potential, ±1.2 kcal/mol per atom)

ZrOsSi
Space group Pnma (No. 62), 12 atoms in the conventional cell
Cell: a = 6.402 Å, b = 4.028 Å, c = 7.431 Å
Zr ×4 at 0.5135 0.7500 0.6842; neighbours 6 Si at 2.79–3.57 Å, 6 Os at 2.89–3.05 Å, 6 Zr at 3.35–4.03 Å
Si ×4 at 0.2866 0.7500 0.1224; neighbours 4 Os at 2.44–2.50 Å, 6 Zr at 2.79–3.57 Å
Os ×4 at 0.6609 0.7500 0.0584; neighbours 4 Si at 2.44–2.50 Å, 6 Zr at 2.89–3.05 Å, 2 Os at 3.01 Å
Volume 47.9 Å³ per formula unit, formation energy -59 kcal/mol

Nd6Fe13Pb
Space group I4/mcm (No. 140), 80 atoms in the conventional cell
Cell: a = 8.039 Å, c = 23.207 Å
Nd ×8 at 0.5000 0.5000 0.1063; neighbours 12 Fe at 3.03–3.24 Å, 1 Pb at 3.33 Å, 5 Nd at 3.54–4.93 Å
Nd ×16 at 0.6623 0.1623 0.3134; neighbours 4 Fe at 2.96–3.31 Å, 2 Pb at 3.35 Å, 10 Nd at 3.54–4.26 Å
Fe ×4 at 0.0000 0.5000 0.0000; neighbours 12 Fe at 2.41–2.56 Å
Fe ×16 at 0.2083 0.0668 0.5000; neighbours 11 Fe at 2.41–3.52 Å, 2 Nd at 3.03 Å
Fe ×16 at 0.6781 0.1781 0.4405; neighbours 9 Fe at 2.45–2.76 Å, 3 Nd at 2.96–3.15 Å
Fe ×16 at 0.8854 0.3854 0.4052; neighbours 7 Fe at 2.50–2.65 Å, 5 Nd at 3.10–3.31 Å
Pb ×4 at 0.0000 0.0000 0.2500; neighbours 10 Nd at 3.33–3.35 Å
Volume 375.0 Å³ per formula unit, formation energy -45 kcal/mol
Same arrangement of atoms: Pr6Fe13Tl, Nd6Fe13As, Pr6Fe13Sb, Pr6Fe13Cu

Li9Co5Mn2O16
Space group P-1 (No. 2), 32 atoms in the conventional cell
Cell: a = 4.944 Å, b = 7.404 Å, c = 7.444 Å, α = 81.86 °, β = 83.89 °, γ = 71.24 °
Li ×2 at 0.4994 0.5561 0.8315; neighbours 6 O at 2.00–2.18 Å
Li ×2 at 0.5066 0.8056 0.0606; neighbours 6 O at 1.96–2.14 Å
Li ×2 at 0.4990 0.6913 0.4318; neighbours 6 O at 1.97–2.11 Å
Li ×2 at 0.5007 0.0586 0.3092; neighbours 6 O at 1.98–2.12 Å
Li ×1 at 0.0000 0.5000 0.0000; neighbours 6 O at 2.02 Å
Mn ×2 at 0.9980 0.6246 0.6328; neighbours 6 O at 1.84–1.98 Å
Co ×2 at 0.0016 0.8738 0.8762; neighbours 6 O at 1.89–1.94 Å
Co ×2 at 0.0027 0.7487 0.2475; neighbours 6 O at 1.89–1.95 Å
Co ×1 at 0.0000 0.0000 0.5000; neighbours 6 O at 1.91 Å
O ×2 at 0.7782 0.4650 0.5921; neighbours 2 Mn at 1.91–1.98 Å, 1 Co at 1.93 Å, 3 Li at 2.09–2.18 Å
O ×2 at 0.7704 0.7225 0.8303; neighbours 1 Mn at 1.84 Å, 1 Co at 1.92 Å, 4 Li at 1.98–2.09 Å
O ×2 at 0.7702 0.3272 0.9656; neighbours 2 Co at 1.89 Å, 4 Li at 1.96–2.02 Å
O ×2 at 0.7724 0.5868 0.2309; neighbours 1 Mn at 1.85 Å, 1 Co at 1.92 Å, 4 Li at 1.97–2.09 Å
O ×2 at 0.7800 0.2137 0.3441; neighbours 1 Mn at 1.90 Å, 2 Co at 1.92–1.94 Å, 3 Li at 2.10–2.18 Å
O ×2 at 0.7828 0.0875 0.7160; neighbours 3 Co at 1.91–1.93 Å, 3 Li at 2.04–2.14 Å
O ×2 at 0.7850 0.9592 0.0921; neighbours 3 Co at 1.90–1.92 Å, 3 Li at 2.08–2.14 Å
O ×2 at 0.7799 0.8376 0.4676; neighbours 2 Co at 1.92–1.95 Å, 1 Mn at 1.95 Å, 3 Li at 2.07–2.11 Å
Volume 254.9 Å³ per formula unit, formation energy -1411 kcal/mol

NaSnO
Space group P4/nmm (No. 129), 6 atoms in the conventional cell, origin choice 2
Cell: a = 4.238 Å, c = 6.451 Å
Na ×2 at 0.7500 0.2500 0.0000; neighbours 4 O at 2.31 Å
Sn ×2 at 0.7500 0.7500 0.5523; neighbours 1 O at 1.97 Å
O ×2 at 0.7500 0.7500 0.8575; neighbours 1 Sn at 1.97 Å, 4 Na at 2.31 Å
Volume 57.9 Å³ per formula unit, formation energy -86 kcal/mol

MgMo4O9
Space group P2/c (No. 13), 28 atoms in the conventional cell
Cell: a = 8.141 Å, b = 5.151 Å, c = 11.367 Å, β = 131.87 °
Mg ×2 at 0.5000 0.7542 0.7500; neighbours 6 O at 2.09–2.21 Å
Mo ×4 at 0.1193 0.3585 0.4515; neighbours 5 O at 1.68–2.08 Å

Repeat everything above word for word.

Relaxed crystal structures (computed, from a machine-learned potential, ±1.2 kcal/mol per atom)

ZrOsSi
Space group Pnma (No. 62), 12 atoms in the conventional cell
Cell: a = 6.402 Å, b = 4.028 Å, c = 7.431 Å
Zr ×4 at 0.5135 0.7500 0.6842; neighbours 6 Si at 2.79–3.57 Å, 6 Os at 2.89–3.05 Å, 6 Zr at 3.35–4.03 Å
Si ×4 at 0.2866 0.7500 0.1224; neighbours 4 Os at 2.44–2.50 Å, 6 Zr at 2.79–3.57 Å
Os ×4 at 0.6609 0.7500 0.0584; neighbours 4 Si at 2.44–2.50 Å, 6 Zr at 2.89–3.05 Å, 2 Os at 3.01 Å
Volume 47.9 Å³ per formula unit, formation energy -59 kcal/mol

Nd6Fe13Pb
Space group I4/mcm (No. 140), 80 atoms in the conventional cell
Cell: a = 8.039 Å, c = 23.207 Å
Nd ×8 at 0.5000 0.5000 0.1063; neighbours 12 Fe at 3.03–3.24 Å, 1 Pb at 3.33 Å, 5 Nd at 3.54–4.93 Å
Nd ×16 at 0.6623 0.1623 0.3134; neighbours 4 Fe at 2.96–3.31 Å, 2 Pb at 3.35 Å, 10 Nd at 3.54–4.26 Å
Fe ×4 at 0.0000 0.5000 0.0000; neighbours 12 Fe at 2.41–2.56 Å
Fe ×16 at 0.2083 0.0668 0.5000; neighbours 11 Fe at 2.41–3.52 Å, 2 Nd at 3.03 Å
Fe ×16 at 0.6781 0.1781 0.4405; neighbours 9 Fe at 2.45–2.76 Å, 3 Nd at 2.96–3.15 Å
Fe ×16 at 0.8854 0.3854 0.4052; neighbours 7 Fe at 2.50–2.65 Å, 5 Nd at 3.10–3.31 Å
Pb ×4 at 0.0000 0.0000 0.2500; neighbours 10 Nd at 3.33–3.35 Å
Volume 375.0 Å³ per formula unit, formation energy -45 kcal/mol
Same arrangement of atoms: Pr6Fe13Tl, Nd6Fe13As, Pr6Fe13Sb, Pr6Fe13Cu

Li9Co5Mn2O16
Space group P-1 (No. 2), 32 atoms in the conventional cell
Cell: a = 4.944 Å, b = 7.404 Å, c = 7.444 Å, α = 81.86 °, β = 83.89 °, γ = 71.24 °
Li ×2 at 0.4994 0.5561 0.8315; neighbours 6 O at 2.00–2.18 Å
Li ×2 at 0.5066 0.8056 0.0606; neighbours 6 O at 1.96–2.14 Å
Li ×2 at 0.4990 0.6913 0.4318; neighbours 6 O at 1.97–2.11 Å
Li ×2 at 0.5007 0.0586 0.3092; neighbours 6 O at 1.98–2.12 Å
Li ×1 at 0.0000 0.5000 0.0000; neighbours 6 O at 2.02 Å
Mn ×2 at 0.9980 0.6246 0.6328; neighbours 6 O at 1.84–1.98 Å
Co ×2 at 0.0016 0.8738 0.8762; neighbours 6 O at 1.89–1.94 Å
Co ×2 at 0.0027 0.7487 0.2475; neighbours 6 O at 1.89–1.95 Å
Co ×1 at 0.0000 0.0000 0.5000; neighbours 6 O at 1.91 Å
O ×2 at 0.7782 0.4650 0.5921; neighbours 2 Mn at 1.91–1.98 Å, 1 Co at 1.93 Å, 3 Li at 2.09–2.18 Å
O ×2 at 0.7704 0.7225 0.8303; neighbours 1 Mn at 1.84 Å, 1 Co at 1.92 Å, 4 Li at 1.98–2.09 Å
O ×2 at 0.7702 0.3272 0.9656; neighbours 2 Co at 1.89 Å, 4 Li at 1.96–2.02 Å
O ×2 at 0.7724 0.5868 0.2309; neighbours 1 Mn at 1.85 Å, 1 Co at 1.92 Å, 4 Li at 1.97–2.09 Å
O ×2 at 0.7800 0.2137 0.3441; neighbours 1 Mn at 1.90 Å, 2 Co at 1.92–1.94 Å, 3 Li at 2.10–2.18 Å
O ×2 at 0.7828 0.0875 0.7160; neighbours 3 Co at 1.91–1.93 Å, 3 Li at 2.04–2.14 Å
O ×2 at 0.7850 0.9592 0.0921; neighbours 3 Co at 1.90–1.92 Å, 3 Li at 2.08–2.14 Å
O ×2 at 0.7799 0.8376 0.4676; neighbours 2 Co at 1.92–1.95 Å, 1 Mn at 1.95 Å, 3 Li at 2.07–2.11 Å
Volume 254.9 Å³ per formula unit, formation energy -1411 kcal/mol

NaSnO
Space group P4/nmm (No. 129), 6 atoms in the conventional cell, origin choice 2
Cell: a = 4.238 Å, c = 6.451 Å
Na ×2 at 0.7500 0.2500 0.0000; neighbours 4 O at 2.31 Å
Sn ×2 at 0.7500 0.7500 0.5523; neighbours 1 O at 1.97 Å
O ×2 at 0.7500 0.7500 0.8575; neighbours 1 Sn at 1.97 Å, 4 Na at 2.31 Å
Volume 57.9 Å³ per formula unit, formation energy -86 kcal/mol

MgMo4O9
Space group P2/c (No. 13), 28 atoms in the conventional cell
Cell: a = 8.141 Å, b = 5.151 Å, c = 11.367 Å, β = 131.87 °
Mg ×2 at 0.5000 0.7542 0.7500; neighbours 6 O at 2.09–2.21 Å
Mo ×4 at 0.1193 0.3585 0.4515; neighbours 5 O at 1.68–2.08 Å